Microplastics are small — less than 5 millimeters in length — particles of plastic that are the byproduct of the improper disposal and breakdown of industry products. As tiny as they are, they, unfortunately, have a large impact on the environment as well as our bodies. Scientists note that these tiny plastics are appearing more often, everywhere. Recently, scientists have discovered these tiny plastics in rain and as far as the Arctic, in turn, stirring up discussion about manufacturing and consumer habits. Even stranger, these particles have infiltrated internet meme culture, spreading on platforms such as Instagram, TikTok and Twitter.
There are two main forms of microplastics, primary and secondary. Primary microplastics are those that are purposely manufactured as tiny particles. Think of the little beads in face scrubs, the small fibers of synthetic textiles or the plastic pellets used in manufacturing. These are unintentionally released into the environment through consumer practices like rinsing your cosmetic products down the drain, laundering your clothes in a washing machine, or, on a more industrial level, when large-scale factories direct their runoff into lakes and rivers. This means that almost everything adds microplastics to the environment, from large industrial factories to individual households. Secondary microplastics are weathered fragments of larger plastics. As a material, plastics cannot biodegrade, so when they are exposed to external conditions such as abrasion from water or wind or ultraviolet radiation from the sun, they break down into smaller and smaller pieces. Their small size makes it easier for these particles to spread across various environments and enter much smaller systems, such as the bodies of humans and animals.
An ocean setting with its balmy breeze, bright sunshine and continuously lapping waves provides the ideal environment for microplastics to form, especially considering how much plastic trash collects from incorrect waste disposal. This results in plastic making its way into the bodies of fish and other sea creatures. In turn, the seafood that we consume is teeming with these plastic particles. Recent studies have determined that on average, a person annually ingests 53,864 particles from just seafood alone.
+++
# Relaxed crystal structure (calculated, ±0.05 eV per atom)

### BaLa3Sc4HO12
Space group Pm (No. 6), 21 atoms in the conventional cell
Cell: a = 5.724 Å, b = 8.162 Å, c = 5.813 Å, β = 90.94 °
Ba ×1; neighbours 12 O at 2.57–3.45 Å
La ×1; neighbours 10 O at 2.39–3.37 Å
La ×1; neighbours 9 O at 2.40–3.38 Å
La ×1; neighbours 12 O at 2.40–3.41 Å
Sc ×2; neighbours 6 O at 2.01–2.21 Å
Sc ×2; neighbours 6 O at 2.11–2.13 Å
H ×1; neighbours 1 O at 0.97 Å
O ×1; neighbours 2 Sc at 2.13 Å, 2 La at 2.39–3.37 Å, 2 Ba at 2.84–3.10 Å
O ×1; neighbours 1 H at 0.97 Å, 2 Sc at 2.21 Å, 2 La at 2.55–3.32 Å, 2 Ba at 2.57–3.17 Å
O ×1; neighbours 2 Sc at 2.12 Å, 4 La at 2.40–3.38 Å
O ×1; neighbours 2 Sc at 2.01 Å, 3 La at 2.40–3.41 Å
O ×2; neighbours 2 Sc at 2.07–2.12 Å, 3 La at 2.61–3.33 Å, 1 Ba at 2.62 Å
O ×2; neighbours 2 Sc at 2.10 Å, 2 La at 2.42–2.99 Å, 1 Ba at 2.83 Å
O ×2; neighbours 2 Sc at 2.11 Å, 2 La at 2.46–2.63 Å, 1 Ba at 3.02 Å
O ×2; neighbours 2 Sc at 2.08–2.13 Å, 3 La at 2.47–3.02 Å, 1 Ba at 3.45 Å
Volume 271.6 Å³ per formula unit, formation energy -76.16 eV per formula unit


# Relaxed crystal structures (±5 kJ/mol per atom)

### Na58Li26Ba38H
Space group F-43m (No. 216), 492 atoms in the conventional cell
Cell: a = 27.288 Å
Ba ×4 at 0.2500 0.7500 0.7500
Ba ×16 at 0.4059 0.4059 0.4059
Ba ×4 at 0.5000 0.5000 0.5000
Ba ×48 at 0.9083 0.5917 0.7076
Ba ×16 at 0.8431 0.8431 0.6569
Ba ×48 at 0.2474 0.4381 0.4381
Ba ×16 at 0.1558 0.3442 0.3442
Na ×48 at 0.3890 0.2971 0.2971
Na ×48 at 0.4534 0.5466 0.3557
Na ×48 at 0.9873 0.1722 0.3278
Na ×16 at 0.7997 0.7003 0.7003
Na ×24 at 0.7500 0.0901 0.2500
Na ×48 at 0.4819 0.8010 0.6990
Li ×24 at 0.1396 0.5000 0.5000
Li ×48 at 0.9738 0.3857 0.6143
Li ×16 at 0.9296 0.5704 0.5704
Li ×16 at 0.9627 0.4627 0.5373
H ×4 at 0.0000 0.5000 0.5000
Volume 5080.1 Å³ per formula unit, formation energy -287 kJ/mol

### LiBaNi3V2H2O10
Space group P1 (No. 1), 19 atoms in the conventional cell
Cell: a = 5.877 Å, b = 5.905 Å, c = 7.595 Å, α = 89.46 °, β = 69.22 °, γ = 60.50 °
Ba ×1 at 0.9682 0.0882 0.5113
Li ×1 at 0.4363 0.5189 0.3530
V ×1 at 0.8534 0.5842 0.2557
V ×1 at 0.1508 0.4348 0.7564
Ni ×1 at 0.0122 0.0083 0.0113
Ni ×1 at 0.5128 0.0042 0.9937
Ni ×1 at 0.4962 0.5178 0.0045
H ×1 at 0.4923 0.1903 0.2699
H ×1 at 0.5028 0.7399 0.7178
O ×1 at 0.0820 0.2269 0.1686
O ×1 at 0.0639 0.7368 0.2009
O ×1 at 0.9566 0.7780 0.8224
O ×1 at 0.9376 0.3011 0.8421
O ×1 at 0.5622 0.7274 0.1732
O ×1 at 0.4372 0.2982 0.8248
O ×1 at 0.2776 0.3406 0.5138
O ×1 at 0.6451 0.5857 0.4867
O ×1 at 0.5931 0.2119 0.1445
O ×1 at 0.4237 0.8006 0.8575
Volume 210.0 Å³ per formula unit, formation energy -3580 kJ/mol

### LiBaNi3V2H2O10
Space group P1 (No. 1), 19 atoms in the conventional cell
Cell: a = 5.827 Å, b = 6.045 Å, c = 7.672 Å, α = 111.08 °, β = 90.06 °, γ = 118.75 °
Ba ×1 at 0.5064 0.4855 0.5023
Li ×1 at 0.9017 0.2885 0.2574
V ×1 at 0.1168 0.7410 0.2526
V ×1 at 0.9112 0.3184 0.7233
Ni ×1 at 0.9808 0.9503 0.9521
Ni ×1 at 0.4985 0.4926 0.9886
Ni ×1 at 0.4769 0.9522 0.9524
H ×1 at 0.7141 0.9412 0.2499
H ×1 at 0.2641 0.0330 0.7094
O ×1 at 0.2477 0.5246 0.2095
O ×1 at 0.2384 0.9717 0.1449
O ×1 at 0.7753 0.5407 0.8191
O ×1 at 0.7697 0.0325 0.7974
O ×1 at 0.7714 0.5056 0.1942
O ×1 at 0.2712 0.5401 0.8134
O ×1 at 0.8569 0.2474 0.4838
O ×1 at 0.2014 0.9454 0.4852
O ×1 at 0.7050 0.9061 0.1148
O ×1 at 0.2959 0.0877 0.8481
Volume 216.0 Å³ per formula unit, formation energy -3563 kJ/mol

### Ba2MgH6
Space group P-3m1 (No. 164), 9 atoms in the conventional cell
+++
(end of the data)
But this problem doesn’t stop at the beach. Upon further research, scientists discovered microplastics in the meat and blood of farm animals. By studying livestock, they concluded that 80% of the specimens they inspected harbored plastic particles internally. By investigating the pathway of these particles, researchers were able to trace the presence of plastics from ingestion to absorption into the body. After examining the livestock feed, researchers verified that all of it contained microplastics and claimed it to be a result of the repurposing and processing methods. Maria Westerbos, director of Plastic Soup Foundation, warned: “Most likely, almost every steak and burger contains small pieces of plastic.”
This contamination of the food chain has negative effects on both the animals and the humans who consume them. In both aquatic and land animals, microplastics have been shown to reduce food intake, hinder growth patterns, induce oxidative damage and cause abnormal behavior. In humans, studies have found that microplastics can damage cells and incite inflammatory and immune responses. These are just the impacts that we are aware of, as the field is relatively unstudied, especially concerning long-term effects.
Microplastics have been around for as long as we have been using plastic as material, yet widespread public awareness surrounding them and their impact is relatively recent. And just like everything else, people started to incorporate microplastics into internet culture. However, their popularity has only recently become widespread, most likely as a response to a Dutch study conducted in March 2022 that reported microplastics being found in human blood.
Similarly popular, videos and memes about microplastics are showing up everywhere online, from TikTok to Twitter. A common meme depicts microplastics as seasoning for food, portraying a McCormick’s seasoning bottle edited to advertise the plastic particles for use in a culinary setting. Other popular, more classically formatted memes read “What’s wrong babe, you’ve hardly touched your microplastics.” Others on Twitter joke about craving them. Others, like @deleuzean_thembo on Instagram, posted a meme with an image of Drake, captioned “drinking microplastics flavored thick water (it’s like boba tea).” Spanning platforms and formats, the plastic particles have effectively established themselves as an internet culture phenomenon.
It may seem like microplastics are a strangely scholarly and somewhat dark topic for memes, but in fact, it is often the more difficult topics in life that people joke about, whether as a means to better comprehend them or as a way to deal with the subject matter. Julia Cohen, co-founder of the Plastic Pollution Coalition, related: “When people start creating memes, it doesn’t mean that society thinks the issue is a joke. Sometimes it’s one way our culture handles hard and overwhelming topics or identifies a problem in the world that exists.”
The idea of microplastics existing within our bloodstreams is indeed a scary thought, so it is natural that people may turn to humor to process the new discovery. Alistair Fawcus, an Australia-based influencer who has posted heavily on the subject, said, “It feels like a big nervous laugh that’s shared across the internet, with the majority knowing good and well all the ramifications of microplastics entering our food and water supply.”
The public understands microplastics on a comedic level, however, does this mean that people are not taking this important topic seriously? With such dramatic effects on both our bodies and the environment, it is important that people do not see this issue as a joke. Cohen believes that the use of microplastics in meme culture is a good thing, stating, “When important topics become a part of popular culture and mainstream media … it can indicate that the public is starting to be aware of an important issue.”
Joke or not, the fact that microplastics are receiving so much media attention means that they have gotten a lot of public exposure. Awareness is the first step to getting people to take action to reduce microplastics in our food chains and environments. So, these memes may have a beneficial impact that goes beyond making us laugh.